~~~
## Relaxed crystal structure (calculated, ±3 kJ/mol per atom)

### MgNi2Mn2O6
Space group P-1 (No. 2), 11 atoms in the conventional cell
Cell: a = 4.954 Å, b = 5.016 Å, c = 5.551 Å, α = 64.49 °, β = 89.57 °, γ = 63.12 °
Mg ×1 at 0.5000 0.0000 0.5000; neighbours 6 O at 1.97–2.11 Å
Mn ×2 at 0.8555 0.2871 0.5562; neighbours 6 O at 1.89–2.44 Å
Ni ×2 at 0.6719 0.6631 0.0115; neighbours 6 O at 2.02–2.19 Å
O ×2 at 0.7339 0.1970 0.2711; neighbours 1 Mg at 1.97 Å, 2 Mn at 1.99–2.12 Å, 2 Ni at 2.02–2.19 Å
O ×2 at 0.4138 0.8439 0.2451; neighbours 2 Mn at 1.89–2.44 Å, 1 Mg at 2.02 Å, 2 Ni at 2.02–2.09 Å
O ×2 at 0.0810 0.4671 0.2828; neighbours 2 Mn at 1.93–2.02 Å, 2 Ni at 2.08–2.18 Å, 1 Mg at 2.11 Å
Volume 108.0 Å³ per formula unit, formation energy -1963 kJ/mol

* * *

Crystal structures (computed, ±0.07 eV/atom)

### LiNiPO4
Space group P6_3 (No. 173), 42 atoms in the conventional cell
Cell: a = 8.254 Å, c = 7.232 Å
Li ×6 at 0.6809 0.6671 0.9074; neighbours 4 O at 1.90–2.00 Å
Ni ×2 at 0.6667 0.3333 0.7996; neighbours 6 O at 2.01–2.13 Å
Ni ×2 at 0.6667 0.3333 0.1951; neighbours 6 O at 2.03–2.15 Å
Ni ×2 at 0.0000 0.0000 0.6628; neighbours 3 O at 1.93 Å
P ×6 at 0.6801 0.6424 0.5024; neighbours 4 O at 1.52–1.55 Å
O ×6 at 0.9309 0.7901 0.9992; neighbours 1 P at 1.55 Å, 1 Li at 1.91 Å, 1 Ni at 1.93 Å
O ×6 at 0.7278 0.5787 0.6819; neighbours 1 P at 1.52 Å, 1 Li at 1.90 Å, 1 Ni at 2.01 Å
O ×6 at 0.7446 0.5715 0.3397; neighbours 1 P at 1.52 Å, 1 Li at 2.00 Å, 1 Ni at 2.03 Å
O ×6 at 0.5298 0.4173 0.9951; neighbours 1 P at 1.55 Å, 1 Li at 1.91 Å, 2 Ni at 2.13–2.15 Å
Volume 71.1 Å³ per formula unit, formation energy -2.234 eV/atom

### NaAlH22C10N2O12
Space group P1 (No. 1), 48 atoms in the conventional cell
Cell: a = 7.886 Å, b = 8.213 Å, c = 8.621 Å, α = 114.13 °, β = 90.62 °, γ = 109.50 °
Na ×1 at 0.0551 0.0843 0.0288; neighbours 5 O at 2.30–2.36 Å
Al ×1 at 0.4908 0.9314 0.4611; neighbours 6 O at 1.85–2.04 Å
H ×1 at 0.1497 0.3400 0.6311; neighbours 1 C at 1.08 Å
H ×1 at 0.3490 0.6973 0.9757; neighbours 1 C at 1.09 Å
H ×1 at 0.8428 0.1562 0.3816; neighbours 1 C at 1.10 Å
H ×1 at 0.2047 0.5569 0.3645; neighbours 1 C at 1.10 Å
H ×1 at 0.3345 0.0735 0.2565; neighbours 1 C at 1.09 Å
H ×1 at 0.6861 0.9095 0.7485; neighbours 1 C at 1.10 Å
H ×1 at 0.7565 0.3527 0.7264; neighbours 1 C at 1.09 Å
H ×1 at 0.2261 0.0482 0.6894; neighbours 1 C at 1.10 Å
H ×1 at 0.6755 0.6525 0.0424; neighbours 1 N at 1.02 Å
H ×1 at 0.8893 0.4736 0.4332; neighbours 1 C at 1.09 Å
H ×1 at 0.4987 0.3140 0.0671; neighbours 1 N at 1.02 Å
H ×1 at 0.8663 0.7551 0.1851; neighbours 1 N at 1.05 Å
H ×1 at 0.2609 0.5925 0.6601; neighbours 1 C at 1.08 Å
H ×1 at 0.4768 0.4989 0.7280; neighbours 1 O at 0.99 Å
H ×1 at 0.6568 0.6553 0.2333; neighbours 1 N at 1.04 Å
H ×1 at 0.2359 0.4555 0.9472; neighbours 1 C at 1.09 Å
H ×1 at 0.8966 0.4664 0.1237; neighbours 1 C at 1.08 Å
H ×1 at 0.9242 0.6686 0.6396; neighbours 1 C at 1.09 Å
H ×1 at 0.1112 0.5947 0.9404; neighbours 1 C at 1.10 Å
H ×1 at 0.6337 0.1835 0.0195; neighbours 1 N at 1.01 Å
H ×1 at 0.7385 0.6005 0.4780; neighbours 1 C at 1.09 Å
H ×1 at 0.9676 0.7134 0.4572; neighbours 1 C at 1.09 Å
C ×1 at 0.2259 0.4904 0.7148; neighbours 2 H at 1.08 Å, 1 C at 1.49 Å
C ×1 at 0.2335 0.5625 0.9042; neighbours 3 H at 1.09 Å, 1 C at 1.49 Å
C ×1 at 0.3193 0.5278 0.3035; neighbours 1 H at 1.10 Å, 2 O at 1.23–1.28 Å
C ×1 at 0.7414 0.0721 0.2623; neighbours 1 H at 1.10 Å, 2 O at 1.23–1.28 Å
C ×1 at 0.2203 0.9613 0.2688; neighbours 1 H at 1.09 Å, 2 O at 1.24–1.27 Å
~~~

Repeat everything further up word for word.

## Relaxed crystal structure (calculated, ±3 kJ/mol per atom)

### MgNi2Mn2O6
Space group P-1 (No. 2), 11 atoms in the conventional cell
Cell: a = 4.954 Å, b = 5.016 Å, c = 5.551 Å, α = 64.49 °, β = 89.57 °, γ = 63.12 °
Mg ×1 at 0.5000 0.0000 0.5000; neighbours 6 O at 1.97–2.11 Å
Mn ×2 at 0.8555 0.2871 0.5562; neighbours 6 O at 1.89–2.44 Å
Ni ×2 at 0.6719 0.6631 0.0115; neighbours 6 O at 2.02–2.19 Å
O ×2 at 0.7339 0.1970 0.2711; neighbours 1 Mg at 1.97 Å, 2 Mn at 1.99–2.12 Å, 2 Ni at 2.02–2.19 Å
O ×2 at 0.4138 0.8439 0.2451; neighbours 2 Mn at 1.89–2.44 Å, 1 Mg at 2.02 Å, 2 Ni at 2.02–2.09 Å
O ×2 at 0.0810 0.4671 0.2828; neighbours 2 Mn at 1.93–2.02 Å, 2 Ni at 2.08–2.18 Å, 1 Mg at 2.11 Å
Volume 108.0 Å³ per formula unit, formation energy -1963 kJ/mol

* * *

Crystal structures (computed, ±0.07 eV/atom)

### LiNiPO4
Space group P6_3 (No. 173), 42 atoms in the conventional cell
Cell: a = 8.254 Å, c = 7.232 Å
Li ×6 at 0.6809 0.6671 0.9074; neighbours 4 O at 1.90–2.00 Å
Ni ×2 at 0.6667 0.3333 0.7996; neighbours 6 O at 2.01–2.13 Å
Ni ×2 at 0.6667 0.3333 0.1951; neighbours 6 O at 2.03–2.15 Å
Ni ×2 at 0.0000 0.0000 0.6628; neighbours 3 O at 1.93 Å
P ×6 at 0.6801 0.6424 0.5024; neighbours 4 O at 1.52–1.55 Å
O ×6 at 0.9309 0.7901 0.9992; neighbours 1 P at 1.55 Å, 1 Li at 1.91 Å, 1 Ni at 1.93 Å
O ×6 at 0.7278 0.5787 0.6819; neighbours 1 P at 1.52 Å, 1 Li at 1.90 Å, 1 Ni at 2.01 Å
O ×6 at 0.7446 0.5715 0.3397; neighbours 1 P at 1.52 Å, 1 Li at 2.00 Å, 1 Ni at 2.03 Å
O ×6 at 0.5298 0.4173 0.9951; neighbours 1 P at 1.55 Å, 1 Li at 1.91 Å, 2 Ni at 2.13–2.15 Å
Volume 71.1 Å³ per formula unit, formation energy -2.234 eV/atom

### NaAlH22C10N2O12
Space group P1 (No. 1), 48 atoms in the conventional cell
Cell: a = 7.886 Å, b = 8.213 Å, c = 8.621 Å, α = 114.13 °, β = 90.62 °, γ = 109.50 °
Na ×1 at 0.0551 0.0843 0.0288; neighbours 5 O at 2.30–2.36 Å
Al ×1 at 0.4908 0.9314 0.4611; neighbours 6 O at 1.85–2.04 Å
H ×1 at 0.1497 0.3400 0.6311; neighbours 1 C at 1.08 Å
H ×1 at 0.3490 0.6973 0.9757; neighbours 1 C at 1.09 Å
H ×1 at 0.8428 0.1562 0.3816; neighbours 1 C at 1.10 Å
H ×1 at 0.2047 0.5569 0.3645; neighbours 1 C at 1.10 Å
H ×1 at 0.3345 0.0735 0.2565; neighbours 1 C at 1.09 Å
H ×1 at 0.6861 0.9095 0.7485; neighbours 1 C at 1.10 Å
H ×1 at 0.7565 0.3527 0.7264; neighbours 1 C at 1.09 Å
H ×1 at 0.2261 0.0482 0.6894; neighbours 1 C at 1.10 Å
H ×1 at 0.6755 0.6525 0.0424; neighbours 1 N at 1.02 Å
H ×1 at 0.8893 0.4736 0.4332; neighbours 1 C at 1.09 Å
H ×1 at 0.4987 0.3140 0.0671; neighbours 1 N at 1.02 Å
H ×1 at 0.8663 0.7551 0.1851; neighbours 1 N at 1.05 Å
H ×1 at 0.2609 0.5925 0.6601; neighbours 1 C at 1.08 Å
H ×1 at 0.4768 0.4989 0.7280; neighbours 1 O at 0.99 Å
H ×1 at 0.6568 0.6553 0.2333; neighbours 1 N at 1.04 Å
H ×1 at 0.2359 0.4555 0.9472; neighbours 1 C at 1.09 Å
H ×1 at 0.8966 0.4664 0.1237; neighbours 1 C at 1.08 Å
H ×1 at 0.9242 0.6686 0.6396; neighbours 1 C at 1.09 Å
H ×1 at 0.1112 0.5947 0.9404; neighbours 1 C at 1.10 Å
H ×1 at 0.6337 0.1835 0.0195; neighbours 1 N at 1.01 Å
H ×1 at 0.7385 0.6005 0.4780; neighbours 1 C at 1.09 Å
H ×1 at 0.9676 0.7134 0.4572; neighbours 1 C at 1.09 Å
C ×1 at 0.2259 0.4904 0.7148; neighbours 2 H at 1.08 Å, 1 C at 1.49 Å
C ×1 at 0.2335 0.5625 0.9042; neighbours 3 H at 1.09 Å, 1 C at 1.49 Å
C ×1 at 0.3193 0.5278 0.3035; neighbours 1 H at 1.10 Å, 2 O at 1.23–1.28 Å
C ×1 at 0.7414 0.0721 0.2623; neighbours 1 H at 1.10 Å, 2 O at 1.23–1.28 Å
C ×1 at 0.2203 0.9613 0.2688; neighbours 1 H at 1.09 Å, 2 O at 1.24–1.27 Å